== To do ==
Count the lines further down that hold "Volume".

== Input ==
/*
## Relaxed crystal structures (computed, from a machine-learned potential, ±0.05 eV per atom)

AlGa3N4
Space group Pm (No. 6), 8 atoms in the conventional cell
Cell: a = 5.129 Å, b = 3.161 Å, c = 5.474 Å, β = 90.04 °
Al ×1 at 0.0007 0.5000 0.6672; neighbours 4 N at 1.89 Å
Ga ×1 at 0.4995 0.5000 0.3351; neighbours 4 N at 1.93–1.95 Å
Ga ×1 at 0.4996 0.0000 0.8315; neighbours 4 N at 1.93–1.96 Å
Ga ×1 at 0.0000 0.0000 0.1663; neighbours 4 N at 1.94 Å
N ×1 at 0.1192 0.5000 0.3407; neighbours 1 Al at 1.89 Å, 3 Ga at 1.94 Å
N ×1 at 0.1171 0.0000 0.8258; neighbours 2 Al at 1.90 Å, 2 Ga at 1.96 Å
N ×1 at 0.6200 0.0000 0.1662; neighbours 4 Ga at 1.93–1.95 Å
N ×1 at 0.6316 0.5000 0.6672; neighbours 1 Al at 1.89 Å, 3 Ga at 1.94 Å
Volume 88.8 Å³ per formula unit, formation energy −7.32 eV per formula unit

Ho11In6Ge4
Space group I4/mmm (No. 139), 84 atoms in the conventional cell
Cell: a = 11.353 Å, c = 16.018 Å
Ho ×16 at 0.7499 0.5000 0.1860; neighbours 3 Ge at 3.02–3.18 Å, 4 In at 3.31–3.38 Å, 10 Ho at 3.57–4.51 Å
Ho ×16 at 0.3469 0.0000 0.8982; neighbours 3 Ge at 2.94 Å, 4 In at 3.04–3.31 Å, 9 Ho at 3.26–4.77 Å
Ho ×8 at 0.8323 0.8323 0.5000; neighbours 4 Ge at 2.79–3.31 Å, 3 In at 3.27–3.40 Å, 10 Ho at 3.66–4.11 Å
Ho ×4 at 0.5000 0.5000 0.3310; neighbours 8 In at 3.31–3.40 Å, 1 Ge at 3.37 Å, 8 Ho at 3.67–4.08 Å
In ×16 at 0.7062 0.7062 0.3293; neighbours 2 In at 2.90–3.01 Å, 8 Ho at 3.04–3.40 Å
In ×8 at 0.6285 0.6285 0.5000; neighbours 4 In at 2.92–3.01 Å, 7 Ho at 3.27–3.40 Å
Ge ×8 at 0.0000 0.6529 0.5000; neighbours 8 Ho at 2.79–3.18 Å
Ge ×4 at 0.5000 0.5000 0.1203; neighbours 9 Ho at 3.03–3.37 Å
Ge ×4 at 0.5000 0.0000 0.7500; neighbours 8 Ho at 2.94–3.02 Å
Volume 516.2 Å³ per formula unit, formation energy −16.65 eV per formula unit

KLiZn3O4
Space group Cm (No. 8), 18 atoms in the conventional cell
Cell: a = 11.501 Å, b = 3.314 Å, c = 8.069 Å, β = 134.44 °
K ×2 at 0.0063 0.0000 0.0006; neighbours 8 O at 2.80–2.97 Å
Li ×2 at 0.3185 0.5000 0.1886; neighbours 4 O at 1.92–2.20 Å
Zn ×2 at 0.6994 0.5000 0.8425; neighbours 4 O at 1.96–1.98 Å
Zn ×2 at 0.3668 0.0000 0.5344; neighbours 4 O at 1.92–2.19 Å
Zn ×2 at 0.6247 0.0000 0.4434; neighbours 4 O at 1.89–2.07 Å
O ×2 at 0.2596 0.5000 0.3614; neighbours 1 Li at 1.93 Å, 3 Zn at 1.95–2.07 Å, 2 K at 2.80 Å
O ×2 at 0.7330 0.5000 0.6356; neighbours 4 Zn at 1.96–2.19 Å, 2 K at 2.89 Å
O ×2 at 0.5941 0.0000 0.8165; neighbours 3 Zn at 1.92–1.98 Å, 1 Li at 2.20 Å, 2 K at 2.84 Å
O ×2 at 0.3976 0.0000 0.1771; neighbours 2 Zn at 1.89–1.97 Å, 2 Li at 1.92 Å, 2 K at 2.97 Å
Volume 109.8 Å³ per formula unit, formation energy −16.47 eV per formula unit

TmS2
Space group P-1 (No. 2), 6 atoms in the conventional cell
Cell: a = 3.980 Å, b = 5.273 Å, c = 7.034 Å, α = 69.68 °, β = 76.78 °, γ = 88.48 °
Tm ×2 at 0.6992 0.1665 0.6873; neighbours 8 S at 2.65–3.62 Å
S ×2 at 0.3019 0.2883 0.4106; neighbours 4 Tm at 2.65–2.72 Å
S ×2 at 0.9044 0.8004 0.0270; neighbours 1 S at 2.13 Å, 4 Tm at 2.78–3.62 Å
Volume 67.3 Å³ per formula unit, formation energy −5.90 eV per formula unit

Na5Zr2F13
Space group C2/m (No. 12), 40 atoms in the conventional cell
Cell: a = 11.682 Å, b = 5.642 Å, c = 9.024 Å, β = 93.29 °
Na ×4 at 0.1927 0.0000 0.8887; neighbours 7 F at 2.17–2.52 Å
Na ×4 at 0.3359 0.0000 0.4269; neighbours 6 F at 2.30–2.54 Å
Na ×2 at 0.0000 0.0000 0.5000; neighbours 8 F at 2.35–2.47 Å
Zr ×4 at 0.4182 0.5000 0.7810; neighbours 7 F at 1.98–2.14 Å
F ×8 at 0.1475 0.2110 0.3934; neighbours 1 Zr at 2.08 Å, 3 Na at 2.30–2.51 Å
*/

== Result ==
4